Write out the material below again, unchanged.

____________
## Relaxed crystal structures (calculated, ±3 kJ/mol per atom)

SbO2
Space group P1 (No. 1), 48 atoms in the conventional cell
Cell: a = 6.200 Å, b = 6.526 Å, c = 21.286 Å, α = 92.60 °, β = 92.69 °, γ = 117.90 °
Sb ×1 at 0.2071 0.1428 0.0836; neighbours 3 O at 1.95–1.99 Å
Sb ×1 at 0.9929 0.0580 0.2638; neighbours 5 O at 1.93–1.96 Å
Sb ×1 at 0.7471 0.2084 0.1378; neighbours 3 O at 1.96–2.02 Å
Sb ×1 at 0.1378 0.3184 0.5205; neighbours 3 O at 1.94–2.07 Å
Sb ×1 at 0.6648 0.9014 0.3936; neighbours 6 O at 1.94–2.09 Å
Sb ×1 at 0.2969 0.7152 0.2495; neighbours 3 O at 1.96–2.11 Å
Sb ×1 at 0.6990 0.3688 0.7474; neighbours 3 O at 1.94–2.05 Å
Sb ×1 at 0.1721 0.9142 0.3957; neighbours 6 O at 1.94–2.09 Å
Sb ×1 at 0.2257 0.9552 0.6247; neighbours 6 O at 1.95–2.08 Å
Sb ×1 at 0.7565 0.5476 0.4970; neighbours 3 O at 1.94–2.11 Å
Sb ×1 at 0.7267 0.9550 0.6250; neighbours 6 O at 1.94–2.07 Å
Sb ×1 at 0.2919 0.0286 0.8558; neighbours 6 O at 1.93–2.08 Å
Sb ×1 at 0.8160 0.0339 0.8566; neighbours 6 O at 1.92–2.12 Å
Sb ×1 at 0.3225 0.6104 0.7354; neighbours 3 O at 1.94–2.12 Å
Sb ×1 at 0.6170 0.0910 0.9864; neighbours 6 O at 1.91–2.14 Å
Sb ×1 at 0.9307 0.6486 0.9753; neighbours 3 O at 1.92–2.16 Å
O ×1 at 0.9400 0.3644 0.0019; neighbours 2 Sb at 1.96–1.99 Å
O ×1 at 0.4061 0.1170 0.1544; neighbours 2 Sb at 1.96 Å
O ×1 at 0.4698 0.2680 0.0245; neighbours 2 Sb at 1.95–1.99 Å
O ×1 at 0.6433 0.9668 0.0642; neighbours 2 Sb at 1.91–2.02 Å
O ×1 at 0.1345 0.3737 0.2398; neighbours 2 Sb at 1.93–1.97 Å
O ×1 at 0.2508 0.1307 0.3295; neighbours 2 Sb at 1.94–1.95 Å
O ×1 at 0.0160 0.7757 0.2400; neighbours 2 Sb at 1.96 Å
O ×1 at 0.0109 0.0956 0.4393; neighbours 3 Sb at 2.07 Å
O ×1 at 0.7483 0.0646 0.3159; neighbours 2 Sb at 1.94–1.96 Å
O ×1 at 0.0822 0.8164 0.0554; neighbours 2 Sb at 1.92–1.95 Å
O ×1 at 0.8319 0.7347 0.3582; neighbours 2 Sb at 1.97 Å
O ×1 at 0.7785 0.9752 0.1875; neighbours 2 Sb at 1.94–1.97 Å
O ×1 at 0.8271 0.1665 0.5584; neighbours 2 Sb at 1.94 Å
O ×1 at 0.5179 0.0847 0.4287; neighbours 2 Sb at 1.96–1.97 Å
O ×1 at 0.5745 0.6958 0.4616; neighbours 2 Sb at 1.94 Å
O ×1 at 0.5779 0.1467 0.6671; neighbours 3 Sb at 2.05–2.07 Å
O ×1 at 0.3130 0.1671 0.5578; neighbours 2 Sb at 1.94 Å
O ×1 at 0.3122 0.7257 0.3487; neighbours 3 Sb at 2.06–2.11 Å
O ×1 at 0.3882 0.7888 0.5868; neighbours 2 Sb at 1.97 Å
O ×1 at 0.0783 0.7139 0.4648; neighbours 2 Sb at 1.94 Å
O ×1 at 0.0645 0.1207 0.6640; neighbours 2 Sb at 1.97 Å
O ×1 at 0.3838 0.1977 0.7812; neighbours 2 Sb at 1.93 Å
O ×1 at 0.1424 0.7468 0.6931; neighbours 2 Sb at 1.94–1.96 Å
O ×1 at 0.1589 0.2259 0.8884; neighbours 2 Sb at 1.95–1.96 Å
O ×1 at 0.8683 0.2111 0.7840; neighbours 2 Sb at 1.92–1.94 Å
O ×1 at 0.8743 0.7643 0.5816; neighbours 3 Sb at 2.07–2.11 Å
O ×1 at 0.9425 0.8160 0.8296; neighbours 2 Sb at 1.98 Å
O ×1 at 0.6256 0.7495 0.6938; neighbours 2 Sb at 1.94 Å
O ×1 at 0.6374 0.2149 0.8944; neighbours 3 Sb at 2.01–2.14 Å
O ×1 at 0.7337 0.9059 0.9383; neighbours 2 Sb at 1.95 Å
O ×1 at 0.4524 0.8361 0.8188; neighbours 3 Sb at 2.08–2.12 Å
O ×1 at 0.2762 0.8743 0.9384; neighbours 3 Sb at 2.05–2.16 Å
Volume 47.4 Å³ per formula unit, formation energy -399 kJ/mol

Sb26O53
Space group P1 (No. 1), 79 atoms in the conventional cell
Cell: a = 4.842 Å, b = 5.397 Å, c = 39.347 Å, α = 92.09 °, β = 90.85 °, γ = 90.15 °
Sb: neighbours 3 to 6 O at 1.89–2.37 Å
O: neighbours 1 to 3 Sb at 1.89–2.37 Å, 0 to 1 O at 1.46 Å
Volume 1027.4 Å³ per formula unit, formation energy -11431 kJ/mol

Sb3O14
____________

## Relaxed crystal structures (calculated, ±3 kJ/mol per atom)

SbO2
Space group P1 (No. 1), 48 atoms in the conventional cell
Cell: a = 6.200 Å, b = 6.526 Å, c = 21.286 Å, α = 92.60 °, β = 92.69 °, γ = 117.90 °
Sb ×1 at 0.2071 0.1428 0.0836; neighbours 3 O at 1.95–1.99 Å
Sb ×1 at 0.9929 0.0580 0.2638; neighbours 5 O at 1.93–1.96 Å
Sb ×1 at 0.7471 0.2084 0.1378; neighbours 3 O at 1.96–2.02 Å
Sb ×1 at 0.1378 0.3184 0.5205; neighbours 3 O at 1.94–2.07 Å
Sb ×1 at 0.6648 0.9014 0.3936; neighbours 6 O at 1.94–2.09 Å
Sb ×1 at 0.2969 0.7152 0.2495; neighbours 3 O at 1.96–2.11 Å
Sb ×1 at 0.6990 0.3688 0.7474; neighbours 3 O at 1.94–2.05 Å
Sb ×1 at 0.1721 0.9142 0.3957; neighbours 6 O at 1.94–2.09 Å
Sb ×1 at 0.2257 0.9552 0.6247; neighbours 6 O at 1.95–2.08 Å
Sb ×1 at 0.7565 0.5476 0.4970; neighbours 3 O at 1.94–2.11 Å
Sb ×1 at 0.7267 0.9550 0.6250; neighbours 6 O at 1.94–2.07 Å
Sb ×1 at 0.2919 0.0286 0.8558; neighbours 6 O at 1.93–2.08 Å
Sb ×1 at 0.8160 0.0339 0.8566; neighbours 6 O at 1.92–2.12 Å
Sb ×1 at 0.3225 0.6104 0.7354; neighbours 3 O at 1.94–2.12 Å
Sb ×1 at 0.6170 0.0910 0.9864; neighbours 6 O at 1.91–2.14 Å
Sb ×1 at 0.9307 0.6486 0.9753; neighbours 3 O at 1.92–2.16 Å
O ×1 at 0.9400 0.3644 0.0019; neighbours 2 Sb at 1.96–1.99 Å
O ×1 at 0.4061 0.1170 0.1544; neighbours 2 Sb at 1.96 Å
O ×1 at 0.4698 0.2680 0.0245; neighbours 2 Sb at 1.95–1.99 Å
O ×1 at 0.6433 0.9668 0.0642; neighbours 2 Sb at 1.91–2.02 Å
O ×1 at 0.1345 0.3737 0.2398; neighbours 2 Sb at 1.93–1.97 Å
O ×1 at 0.2508 0.1307 0.3295; neighbours 2 Sb at 1.94–1.95 Å
O ×1 at 0.0160 0.7757 0.2400; neighbours 2 Sb at 1.96 Å
O ×1 at 0.0109 0.0956 0.4393; neighbours 3 Sb at 2.07 Å
O ×1 at 0.7483 0.0646 0.3159; neighbours 2 Sb at 1.94–1.96 Å
O ×1 at 0.0822 0.8164 0.0554; neighbours 2 Sb at 1.92–1.95 Å
O ×1 at 0.8319 0.7347 0.3582; neighbours 2 Sb at 1.97 Å
O ×1 at 0.7785 0.9752 0.1875; neighbours 2 Sb at 1.94–1.97 Å
O ×1 at 0.8271 0.1665 0.5584; neighbours 2 Sb at 1.94 Å
O ×1 at 0.5179 0.0847 0.4287; neighbours 2 Sb at 1.96–1.97 Å
O ×1 at 0.5745 0.6958 0.4616; neighbours 2 Sb at 1.94 Å
O ×1 at 0.5779 0.1467 0.6671; neighbours 3 Sb at 2.05–2.07 Å
O ×1 at 0.3130 0.1671 0.5578; neighbours 2 Sb at 1.94 Å
O ×1 at 0.3122 0.7257 0.3487; neighbours 3 Sb at 2.06–2.11 Å
O ×1 at 0.3882 0.7888 0.5868; neighbours 2 Sb at 1.97 Å
O ×1 at 0.0783 0.7139 0.4648; neighbours 2 Sb at 1.94 Å
O ×1 at 0.0645 0.1207 0.6640; neighbours 2 Sb at 1.97 Å
O ×1 at 0.3838 0.1977 0.7812; neighbours 2 Sb at 1.93 Å
O ×1 at 0.1424 0.7468 0.6931; neighbours 2 Sb at 1.94–1.96 Å
O ×1 at 0.1589 0.2259 0.8884; neighbours 2 Sb at 1.95–1.96 Å
O ×1 at 0.8683 0.2111 0.7840; neighbours 2 Sb at 1.92–1.94 Å
O ×1 at 0.8743 0.7643 0.5816; neighbours 3 Sb at 2.07–2.11 Å
O ×1 at 0.9425 0.8160 0.8296; neighbours 2 Sb at 1.98 Å
O ×1 at 0.6256 0.7495 0.6938; neighbours 2 Sb at 1.94 Å
O ×1 at 0.6374 0.2149 0.8944; neighbours 3 Sb at 2.01–2.14 Å
O ×1 at 0.7337 0.9059 0.9383; neighbours 2 Sb at 1.95 Å
O ×1 at 0.4524 0.8361 0.8188; neighbours 3 Sb at 2.08–2.12 Å
O ×1 at 0.2762 0.8743 0.9384; neighbours 3 Sb at 2.05–2.16 Å
Volume 47.4 Å³ per formula unit, formation energy -399 kJ/mol

Sb26O53
Space group P1 (No. 1), 79 atoms in the conventional cell
Cell: a = 4.842 Å, b = 5.397 Å, c = 39.347 Å, α = 92.09 °, β = 90.85 °, γ = 90.15 °
Sb: neighbours 3 to 6 O at 1.89–2.37 Å
O: neighbours 1 to 3 Sb at 1.89–2.37 Å, 0 to 1 O at 1.46 Å
Volume 1027.4 Å³ per formula unit, formation energy -11431 kJ/mol

Sb3O14